To do.
Give each line below that contains "K2TlAuBr6".

Input.
____________
# Crystal structures (calculated, machine-learned potential, ±0.7 kcal/mol per atom)

### WTe3O12
Space group P-1 (No. 2), 16 atoms in the conventional cell
Cell: a = 4.920 Å, b = 5.191 Å, c = 7.152 Å, α = 85.77 °, β = 89.95 °, γ = 89.98 °
Te ×1 at 0.0000 0.0000 0.5000
Te ×1 at 0.5000 0.5000 0.0000
Te ×1 at 0.5000 0.5000 0.5000
W ×1 at 0.0000 0.0000 0.0000
O ×2 at 0.6828 0.1837 0.5694
O ×2 at 0.8766 0.9985 0.2508
O ×2 at 0.6865 0.8135 0.9405
O ×2 at 0.8165 0.6834 0.5699
O ×2 at 0.1880 0.6869 0.0616
O ×2 at 0.6368 0.4991 0.2505
Volume 182.2 Å³ per formula unit, formation energy -470 kcal/mol

### Sr3Ga4O9
Space group P-1 (No. 2), 32 atoms in the conventional cell
Cell: a = 6.727 Å, b = 8.009 Å, c = 9.686 Å, α = 85.07 °, β = 72.56 °, γ = 74.32 °
Sr ×2 at 0.8146 0.4310 0.3221
Sr ×2 at 0.6861 0.7851 0.0402
Sr ×2 at 0.0588 0.0523 0.6885
Ga ×2 at 0.2508 0.7500 0.9436
Ga ×2 at 0.6656 0.4486 0.7660
Ga ×2 at 0.3899 0.1704 0.3003
Ga ×2 at 0.5617 0.1955 0.5800
O ×2 at 0.5898 0.1989 0.3849
O ×2 at 0.7837 0.2590 0.8613
O ×2 at 0.5628 0.1028 0.1148
O ×2 at 0.6986 0.3650 0.5870
O ×2 at 0.2423 0.0149 0.3987
O ×2 at 0.7078 0.7577 0.2976
O ×2 at 0.9811 0.1832 0.1240
O ×2 at 0.3778 0.5223 0.8710
O ×2 at 0.7949 0.6268 0.7366
Volume 239.7 Å³ per formula unit, formation energy -995 kcal/mol

### CaZnSO
Space group P6_3mc (No. 186), 8 atoms in the conventional cell
Cell: a = 3.738 Å, c = 11.386 Å
Ca ×2 at 0.3333 0.6667 0.7303
Zn ×2 at 0.0000 0.0000 0.5001
S ×2 at 0.6667 0.3333 0.9153
O ×2 at 0.0000 0.0000 0.1666
Volume 68.9 Å³ per formula unit, formation energy -199 kcal/mol

### Cs2NaSmCl6
Space group Fm-3m (No. 225), 40 atoms in the conventional cell
Cell: a = 10.724 Å
Cs ×8 at 0.7500 0.7500 0.2500
Na ×4 at 0.0000 0.5000 0.5000
Sm ×4 at 0.0000 0.0000 0.5000
Cl ×24 at 0.7483 0.0000 0.0000
Volume 308.3 Å³ per formula unit, formation energy -571 kcal/mol
Same arrangement of atoms: Ba2ScIrO6, K2InAsI6, Cs2TlAgF6, K2TlAuBr6

---

# Crystal structures (±0.03 eV/atom)

MgMo2W2Te4Se2S2
Space group Cm (No. 8), 26 atoms in the conventional cell
Cell: a = 5.824 Å, b = 3.362 Å, c = 39.486 Å, β = 92.55 °
Mg ×2; neighbours 1 S at 2.70 Å, 1 Se at 2.82 Å
Te ×2; neighbours 3 W at 2.69 Å
Te ×2; neighbours 3 Mo at 2.69 Å
Te ×2; neighbours 3 Mo at 2.69 Å
Te ×2; neighbours 3 W at 2.69 Å
Mo ×2; neighbours 6 Te at 2.69 Å, 6 Mo at 3.36 Å
Mo ×2; neighbours 6 Se at 2.54 Å
W ×2; neighbours 6 S at 2.45 Å
W ×2; neighbours 6 Te at 2.69 Å, 6 W at 3.36 Å
Se ×2; neighbours 3 Mo at 2.54 Å, 1 Mg at 2.82 Å
Se ×2; neighbours 3 Mo at 2.54 Å
S ×2; neighbours 3 W at 2.45 Å, 1 Mg at 2.70 Å
S ×2; neighbours 3 W at 2.45 Å
Volume 386.2 Å³ per formula unit, formation energy -0.404 eV/atom

---

MgMoW3Te4Se2S2
Space group P1 (No. 1), 13 atoms in the conventional cell
Cell: a = 3.355 Å, b = 3.356 Å, c = 39.774 Å, α = 89.26 °, β = 88.25 °, γ = 60.01 °
Mg ×1; neighbours 1 S at 2.71 Å, 1 Te at 3.14 Å
Te ×1; neighbours 3 Mo at 2.69 Å
Te ×1; neighbours 3 W at 2.69 Å
Te ×1; neighbours 3 Mo at 2.69 Å
Te ×1; neighbours 3 W at 2.69 Å, 1 Mg at 3.14 Å
Mo ×1; neighbours 6 Te at 2.69 Å, 6 Mo at 3.36 Å
W ×1; neighbours 6 Se at 2.54 Å
W ×1; neighbours 6 S at 2.45 Å
W ×1; neighbours 6 Te at 2.69 Å, 6 W at 3.36 Å
Se ×1; neighbours 3 W at 2.54 Å
Se ×1; neighbours 3 W at 2.54 Å
S ×1; neighbours 3 W at 2.45 Å
S ×1; neighbours 3 W at 2.45 Å, 1 Mg at 2.71 Å
Volume 387.7 Å³ per formula unit, formation energy -0.368 eV/atom

---

MgMo3WTe4Se2S2
Space group R3m (No. 160), 39 atoms in the conventional cell
____________

Result.
Same arrangement of atoms: Ba2ScIrO6, K2InAsI6, Cs2TlAgF6, K2TlAuBr6